Crystal structures (computed, from a machine-learned potential, ±0.05 eV per atom)

### KNaCaCo5Si8O24
Space group C2 (No. 5), 80 atoms in the conventional cell
Cell: a = 9.976 Å, b = 17.932 Å, c = 5.221 Å, β = 105.77 °
K ×2 at 0.5000 0.9979 0.0000; neighbours 12 O at 2.58–3.55 Å
Na ×2 at 0.5000 0.7745 0.5000; neighbours 8 O at 2.38–2.84 Å
Ca ×2 at 0.0000 0.7258 0.5000; neighbours 8 O at 2.35–2.76 Å
Co ×2 at 0.5000 0.5840 0.5000; neighbours 6 O at 1.93–2.08 Å
Co ×2 at 0.0000 0.9189 0.5000; neighbours 6 O at 2.03–2.11 Å
Co ×2 at 0.5000 0.5031 0.0000; neighbours 6 O at 1.86–2.05 Å
Co ×2 at 0.5000 0.6822 0.0000; neighbours 6 O at 2.00–2.16 Å
Co ×2 at 0.0000 0.8248 0.0000; neighbours 6 O at 2.04–2.11 Å
Si ×4 at 0.2165 0.6722 0.1965; neighbours 4 O at 1.59–1.68 Å
Si ×4 at 0.7151 0.8299 0.1971; neighbours 4 O at 1.58–1.66 Å
Si ×4 at 0.2217 0.5860 0.6989; neighbours 4 O at 1.60–1.63 Å
Si ×4 at 0.7218 0.9164 0.6997; neighbours 4 O at 1.60–1.63 Å
O ×4 at 0.1543 0.6192 0.4024; neighbours 2 Si at 1.62–1.68 Å, 1 Ca at 2.59 Å, 1 K at 3.12 Å
O ×4 at 0.6590 0.8851 0.4014; neighbours 2 Si at 1.61–1.66 Å, 1 Na at 2.67 Å, 1 K at 3.03 Å
O ×4 at 0.1637 0.5015 0.6937; neighbours 2 Si at 1.62 Å, 2 K at 2.58–3.55 Å
O ×4 at 0.3879 0.5885 0.7826; neighbours 1 Si at 1.60 Å, 3 Co at 2.05–2.16 Å
O ×4 at 0.8886 0.9160 0.7895; neighbours 1 Si at 1.60 Å, 3 Co at 2.05–2.11 Å
O ×4 at 0.3834 0.6667 0.2814; neighbours 1 Si at 1.61 Å, 2 Co at 2.03–2.13 Å, 1 Na at 2.38 Å
O ×4 at 0.8841 0.8317 0.2820; neighbours 1 Si at 1.62 Å, 2 Co at 2.09–2.11 Å, 1 Ca at 2.35 Å
O ×4 at 0.4079 0.5054 0.2653; neighbours 3 Co at 1.86–2.03 Å
O ×4 at 0.1525 0.6336 0.8973; neighbours 2 Si at 1.63–1.67 Å, 1 Ca at 2.76 Å, 1 K at 2.99 Å
O ×4 at 0.6552 0.8710 0.9038; neighbours 2 Si at 1.62–1.66 Å, 1 Na at 2.84 Å, 1 K at 2.87 Å
O ×4 at 0.1401 0.7493 0.2090; neighbours 1 Si at 1.59 Å, 1 Co at 2.04 Å, 1 Ca at 2.37 Å
O ×4 at 0.6477 0.7509 0.2069; neighbours 1 Si at 1.58 Å, 1 Co at 2.00 Å, 1 Na at 2.43 Å
Volume 449.4 Å³ per formula unit, formation energy -104.84 eV per formula unit

### Rb2AgNbF6
Space group I4/mmm (No. 139), 20 atoms in the conventional cell
Cell: a = 6.257 Å, c = 8.961 Å
Rb ×4 at 0.0000 0.5000 0.7500; neighbours 12 F at 3.13–3.15 Å
Nb ×2 at 0.0000 0.0000 0.0000; neighbours 6 F at 2.04–2.12 Å
Ag ×2 at 0.5000 0.5000 0.0000; neighbours 6 F at 2.36–2.38 Å
F ×4 at 0.0000 0.0000 0.7632; neighbours 1 Nb at 2.12 Å, 1 Ag at 2.36 Å, 4 Rb at 3.13 Å
F ×8 at 0.7308 0.2692 0.5000; neighbours 1 Nb at 2.04 Å, 1 Ag at 2.38 Å, 4 Rb at 3.15 Å
Volume 175.4 Å³ per formula unit, formation energy -25.96 eV per formula unit

### Cu4SnP10
Space group Cm (No. 8), 30 atoms in the conventional cell
Cell: a = 11.318 Å, b = 7.408 Å, c = 7.891 Å, β = 124.51 °
Cu ×2 at 0.9924 0.0000 0.0399; neighbours 3 Cu at 2.43–2.49 Å, 2 P at 2.43 Å, 1 Sn at 2.73 Å
Cu ×2 at 0.7738 0.0000 0.6947; neighbours 6 P at 2.27–2.99 Å, 1 Cu at 2.43 Å, 1 Sn at 3.31 Å
Cu ×4 at 0.5208 0.7649 0.2552; neighbours 4 P at 2.25–2.45 Å, 1 Cu at 2.49 Å
Sn ×2 at 0.6042 0.5000 0.8106; neighbours 5 P at 2.71–2.86 Å, 2 Cu at 2.73–3.31 Å
P ×2 at 0.7901 0.5000 0.6982; neighbours 3 P at 2.22–2.29 Å, 1 Sn at 2.71 Å
P ×2 at 0.1560 0.5000 0.9508; neighbours 4 P at 2.17–2.20 Å, 1 Cu at 2.99 Å
P ×4 at 0.4408 0.7493 0.4854; neighbours 2 P at 2.14–2.19 Å, 1 Cu at 2.45 Å, 1 Sn at 2.84 Å
P ×2 at 0.0476 0.5000 0.6178; neighbours 3 P at 2.14–2.18 Å, 1 Cu at 2.27 Å
P ×4 at 0.8025 0.2063 0.9701; neighbours 1 P at 2.20 Å, 3 Cu at 2.25–2.52 Å, 1 Sn at 2.86 Å

One line further up contains "2.38 Å,". Quote it in full.

F ×8 at 0.7308 0.2692 0.5000; neighbours 1 Nb at 2.04 Å, 1 Ag at 2.38 Å, 4 Rb at 3.15 Å